
This is one Seagate ST2000NM012A-2MP130 hard drive firmware repair and data recovery case study from one Dolphin user in Colombia. The user failed to fix this case by other data recovery tools and then applied for remote support from Dolphin engineers.

Patient HDD iD:

Family: B5 Cimarron

Patient HDD Symptoms

HDD detected but all sectors are not accessible

HDD Repair and Data Recovery Steps

01: Seagate hdd rom backup and unlock rom generation by DFL seagate hdd repair software;
02: Write unlock rom, power off and on, send unlock key to unlock firmware area;
03: Backup important SYS files;
04: Remove password-2;
05: Repair module 40;
06: Write back original ROM;
07: Open DFL-DDP data recovery software and all lost partitions and folders are available for immediate data recovery.

Any question is welcome to sales[@] or add Dolphin skype ID:

Samsung USB HDD PCB numbers:  BF41-00300A
Samsung USB HDD Compatible SATA PCB number:  BF41-00306A

USB PCB numbers:  BF41-00365A,BF41-00373A
Compatible SATA PCB number: BF41-00354A

USB PCB numbers: BF41-00325A,BF41-00357A,BF41-00311A
Compatible SATA PCB number: BF41-00315A

USB PCB numbers: BF41-00282A
Compatible SATA PCB number: BF41-00249B

USB PCB numbers: BF41-00231B
Compatible SATA PCB number: BF41-00157A

USB PCB numbers: 100725482,100760718
Compatible SATA PCB number: 100720903

USB PCB numbers: 100740633
Compatible SATA PCB number: 100739392

USB PCB numbers:  100765396
Compatible SATA PCB number: 100767980

Here is one recommended package of Samsung 2.5″ USB HDD compatible SATA PCBs, users can easily convert the USB to SATA interface.

Any question is welcome to [email protected] or add Dolphin Skype ID:

This is one Seagate ST500LX005 Dead SSHD Firmware Repair and Data Recovery case study for one DFL user in USA.

Get lost data back from one Seagate Laptop Thin SSHD – 500GB Hybrid Hard Drive – ST500LX005!

ST500LX005-Family: Kahuna_5400
Failure: motor not spinning

'''
Geometry, computed (isolated molecules, Å, at the energy minimum)

48
C17H24FN2O3P
C -0.8563 -1.6142 0.7911
H 1.4624 1.2607 3.5114
H 4.1633 -3.3090 -0.4113
C 0.5260 -0.6849 3.5575
O -1.7707 -1.1413 1.4304
H -0.6505 0.8058 1.7198
H -0.4879 -0.2886 3.4830
H -2.4079 -0.5923 -1.1076
O -0.9597 -1.9512 -0.4952
C 1.5552 0.2983 3.0084
C -2.2259 -1.6641 -1.1081
C 3.1771 -3.0245 -0.0448
H -0.2567 -2.6513 3.1594
H -3.0243 -2.1729 -0.5753
H -0.2424 2.7194 -2.5785
H -3.9850 1.9186 -0.6594
F 1.7479 -2.6664 3.1542
H 2.4799 -3.0226 -0.8854
H 0.8090 -2.8695 0.9008
H 3.2079 -0.6461 -1.6091
C -4.1086 2.6488 -2.6716
C -3.4307 2.2502 -1.5293
P 3.3245 -1.3718 0.7424
N 0.1467 1.1748 1.2267
C -3.4026 3.0745 -3.7917
H 2.1991 1.1639 1.1514
C -2.0330 2.2743 -1.4875
H -2.0678 1.6237 0.4482
H -2.1424 -2.0318 -2.1238
C 0.5574 -2.0080 2.8248
C -0.0925 1.6209 -0.0521
C 0.5406 -1.8927 1.3049
C 1.5280 -0.8396 0.7508
H 2.5567 -0.0852 3.2026
H -1.4527 3.4273 -4.6090
H -5.1891 2.6242 -2.6833
N -1.4297 1.8567 -0.2932
H 0.7108 -0.8777 4.6141
H 2.8686 -3.7683 0.6879
H 4.8686 -0.6297 -0.9719
C -2.0141 3.0961 -3.7465
O 0.7954 1.7951 -0.8673
C -1.3183 2.7022 -2.6077
H -3.9274 3.3852 -4.6833
C 3.8265 -0.4094 -0.7419
C 1.4109 0.4997 1.5042
H 1.2715 -0.6651 -0.2971
H 3.7422 0.6581 -0.5420

Structure: COC(=O)[C@H]1[C@H](P(C)C)[C@@H](NC(=O)Nc2ccccc2)CC[C@@H]1F

48
C17H24FN2O3P
H -1.4015 1.2910 0.2177
C 1.6104 2.2141 -5.1722
H 1.3468 3.1650 2.6297
H 1.9228 -0.7172 1.3342
O 1.4861 -2.2942 -0.7041
H 0.1021 2.1172 3.3366
C -0.2339 -2.4832 3.9184
H -3.9859 -1.7435 0.4713
H 1.7305 1.6205 -1.8292
C 1.7105 1.4177 -2.8928
F -3.8418 -0.4840 2.7740
C -3.0759 -0.2186 1.6415
H -0.8766 -2.5103 4.7937
H -0.0297 0.2709 -1.7454
C 1.7812 0.9116 -5.6291
H 2.6150 -1.7211 -2.7298
H -0.2097 -1.4767 0.6161
N 2.0084 -0.9675 -2.4572
C 1.8494 0.1071 -3.3543
C -1.0967 -0.4316 3.2091
H 1.5150 3.0289 -5.8751
C 1.8152 0.1797 1.9454
H -2.5905 -2.2790 1.4033
O -0.8285 0.0340 4.2877
P 0.8063 1.4315 1.0568
C -0.8437 0.5782 0.8435
C -2.0756 -1.2266 -0.4074
H -0.1040 -3.4733 3.4979
C 1.2171 -1.3103 -1.3769
H 2.8081 0.6075 2.0856
H 1.8179 0.7085 -6.6901
H -1.9380 1.3343 2.5394
H -3.6009 0.5636 1.0861
H -0.3197 3.3182 2.0925
C 1.5734 2.4593 -3.8042
C -0.7025 -0.7127 0.0195
H -2.5289 -0.4919 -1.0817
C 0.4360 2.6038 2.4211
H 1.4175 -0.0846 2.9240
N 0.1528 -0.5016 -1.1287
C -2.9825 -1.4671 0.7947
O -0.8474 -1.7063 2.8806
H 0.7264 -2.0528 4.1903
H 1.4624 3.4700 -3.4377
C 1.8877 -0.1392 -4.7271
H -1.9486 -2.1485 -0.9743
H 1.9971 -1.1559 -5.0801
C -1.7339 0.3650 2.0867

Structure: COC(=O)[C@H]1[C@@H](P(C)C)[C@H](NC(=O)Nc2ccccc2)CC[C@H]1F

22
C6H13NO2
H -2.2207 0.2419 0.8454
C 1.9691 0.4223 0.6950
H 2.5954 0.9770 1.3931
H -1.8075 0.2949 -2.6316
O -2.1914 1.1482 0.5031
H 0.2363 0.2311 -1.4697
H -2.5766 -0.6674 -1.3466
N -1.4802 1.0501 -0.7277
H -3.2409 0.9213 -1.8024
C 0.6866 1.1947 0.4047
C -2.3290 0.3457 -1.6769
O -0.5013 -0.8981 0.0883
H 2.5271 -1.5634 1.3771
H 2.5459 0.3066 -0.2277
C -0.2295 0.3801 -0.4868
H 0.1541 1.4108 1.3305
C 0.6755 -1.6622 0.3046
C 1.6298 -0.9563 1.2482
H 0.8936 2.1431 -0.0897
H 1.1692 -1.8447 -0.6589
H 0.3434 -2.6184 0.7033
H 1.1510 -0.8573 2.2245

Structure: CN(O)[C@H]1CCCCO1

24
C10H6F3N5
C 1.9425 0.0085 -1.5454
H 0.4891 4.0551 3.8081
C 0.7831 -0.1635 -0.7970
C 1.4067 -1.7149 -2.9274
C -0.1097 -1.1750 -1.1460
H 1.6753 -2.3274 -3.7778
C -0.6988 -3.0495 -2.7061
F -1.4177 -2.6549 -3.7640
C -0.1196 3.2278 3.4717
H 1.1447 2.6744 1.8023
N 0.6075 0.7341 0.2869
C -0.6049 1.4373 2.0292
'''

Similar models with similar not spinning failures:


Similar case studies here:


HDD Firmware Repair Tools and Data Recovery Tools Required:

DFL-Seagate HDD Firmware Repair Tool
DFL-DDP Data Recovery Equipment

ST500LM000, ST1000LM014, ST500LX005 Dead SSHD Non-spinning HDD Repair and Data Recovery Steps:

01: Backup original Rom;
02: Generate adaptive rom(500G/1T);
Menu path: Common Functions>Common Repair>SSHD>Kahuna_5400
03: Write adaptive rom to patient HDD;
04; Access to data area normally.

Any question is welcome to [email protected] or add Dolphin Skype ID:

Dolphin Data Lab has created one unique firmware repair and data recovery solution for Western Digital slow hard drives including the WD SMR hard drives. This new function is called ‘Adjust Adaptive Parameters’.

Western Digital HDD Slow Issue types:

01: Firmware slow-users can fix the corrupted firmware modules to fix the slow issue. DFL-WD HDD Repair Tool offers one-click slow fix solutions: Common>Common Repair>Slow Fix for traditional WD hard drives and DFL-DDP data recovery tool offers easy-to-use slow fix for WD SMR hard drives: DDP>Western Digital>Change Disk Configuration>Set the sector r/w response time.

02: Physical slow-users need to use the new data recovery solution to enhance the head r/w capabilities and make the drives read/write quickly. Menu path within DFL-WD hdd repair tool: Common>Adjust Adaptive Parameters

/*
## Computed tautomers (isolated molecules, 298.15 K, ±3 kJ/mol)

| tautomer A | tautomer B | ΔH (A to B) (kJ/mol) | ΔG (A to B) (kJ/mol) |
| --- | --- | --- | --- |
| O=C(O)C1C=CC2=C(CO)C=NC2=C1 | O=C(O)c1ccc2c(CO)c[nH]c2c1 | -155 | -153 |
| OCC1=c2ccc(=C(O)O)cc2N=C1 | O=C(O)c1ccc2c(CO)c[nH]c2c1 | -180 | -180 |
| O=C(O)c1ccc2c(c1)N=CC2CO | O=C(O)c1ccc2c(CO)c[nH]c2c1 | -48 | -50 |
*/
-- end --

Please note: Some WD hard drives are full of bad sectors due to head corruption and users need to swap heads to fix and get lost data back.

Users can watch the video instruction here on how to use ‘Adjust Adaptive Parameters’ for data recovery without head swap.

Any question is welcome to [email protected] or add Dolphin Skype ID:

This is one of success data recovery cases done by DFL engineer today for an India user. Here are the reported symptoms by user: case detection is good but the sectors are not accessible, I unlocked ROM and I read sector, every sector value was showing encrypted, so I decided to write back original ROM to patient, but the same issue persisted with no sector access, how to solve this problem? Read more

The following are all the Samsung common firmware repair solutions within DFL-DDP data recovery equipment.

01: LED 1AXX Fix;
02: Clear A-list;
03: Reset Smart;
04: Remove Password;
05: Soft Reset (COM);
06: Hard Reset (COM);

As for Samsung hard drives, the firmware is not easy to get damaged, the most common Samsung failures are PCB damage, rom damage and head damage.

Besides above common firmware repair solutions, users can also mount drives, set password to protect drives, image faulty drives with bad sectors or weak heads, extract lost data directly, etc. Within DDP, users can also get Raid recovery addon and also fragment recovery addon.

If users wish to fix more complicated firmware corrupted cases, users need then DFL firmware repair tools together with DFL-DDP data recovery equipment.

Latest DFL all-in-one data recovery software version: V20230208 and users can get this one from Dolphin user-only forum or from the sales representative.

Any question is welcome to [email protected] or add Dolphin Skype ID:

With more and more firmware resources uploaded, our Resources Center is becoming more abundant and comprehensive for users to find their wanted firmware. Our constant efforts are only for the purpose of users’ convenience.

Western Digital is one of most top-rated hdd brands, so WD firmware resources are usually needed to many users. We are trying to offer more firmware resources for those universal hdds in present market, including WD 1672, 1698, 1692, 1820, 1823, 1852, 1960, 1945, 1959, etc. Read more

Dolphin Data Lab has recently worked out one unique data recovery technology for new western digital hard drives such as the WD PCB1698 series, 17XX, 18XX and 19XX series, that’s the 5c loading technology. With 5c loading, users can fix these new western digital hard drives with much higher efficiency and success rate.

We have explained the traditional data recovery methods in one previous article: How To Fix WD PCB1698 and newer HDDs For Data Recovery Purpose With DFL-WD II HDD Repair Tool, within that article, we explained three methods to recover lost data from western digital hard drives: Read more

Dolphin Data Lab is offering free WD hard drive firmware resources to all our users so that they can refurbish western digital hard drives with our DFL-FRP for WD for a much higher success.

When users purchase the DFL-FRP for WD from us, whether it’s the Western Digital standard version or advanced version, users will get one CD with our DFL customized western digital common firmware resources. Read more

This is a ST3500830AS 500gb with following problem from terminal.

4096k x 16 DRAM
GALAXY – 1_Disk S-6D 09-22-06_15:48

(P)SATA Reset
(H)SATA Reset Read more